Blood test for sugar

A blood test can diagnose a variety of diseases and shed light on the general condition of the body. The blood test for sugar is used not only to detect diabetes mellitus, deviation of glucose values ​​from the norm may be evidence of other disorders of the internal organs and pathological conditions of a person.

How to prepare for blood sugar analysis?

If you do not know how to properly take a blood test for sugar, use the advice of therapists:

  1. First, one day before the proposed analysis should stop drinking alcohol and smoking. Also, do not plan on the day before the analysis of a lavish feast, or a trip to a fast food restaurant.
  2. Secondly, the last meal should be easy, kefir or yoghurt will do. For 8-12 hours before donating blood there is nothing you can not. You can drink water, but not tea and coffee. It is advisable not to increase the amount of liquid drunk more than 2 liters.
  3. Thirdly, doctors recommend avoiding intense physical exertion, if they are, of course, not familiar to you.

The page is interrupted here by calculated results:
## Relaxed crystal structures (calculated, from a machine-learned potential, ±5 kJ/mol per atom)

Cr2VS4
Space group C2/m (No. 12), 14 atoms in the conventional cell
Cell: a = 12.610 Å, b = 3.417 Å, c = 6.013 Å, β = 117.89 °
V ×2 at 0.0000 0.0000 0.5000; neighbours 6 S at 2.44–2.47 Å
Cr ×4 at 0.7572 0.5000 0.7738; neighbours 6 S at 2.35–2.46 Å
S ×4 at 0.6252 0.5000 0.9552; neighbours 3 Cr at 2.35–2.38 Å, 1 V at 2.44 Å
S ×4 at 0.8664 0.5000 0.5313; neighbours 3 Cr at 2.43–2.46 Å, 2 V at 2.47 Å
Volume 114.5 Å³ per formula unit, formation energy −678 kJ/mol

---

YCr2S4
Space group C2/c (No. 15), 28 atoms in the conventional cell
Cell: a = 10.260 Å, b = 10.067 Å, c = 7.238 Å, β = 130.64 °
Y ×4 at 0.2500 0.2500 0.5000; neighbours 6 S at 2.66–2.71 Å
Cr ×4 at 0.5000 0.5000 0.5000; neighbours 6 S at 2.44 Å
Cr ×4 at 0.2500 0.2500 0.0000; neighbours 6 S at 2.42–2.80 Å
S ×8 at 0.2882 0.5121 0.5532; neighbours 3 Cr at 2.42–2.46 Å, 1 Y at 2.66 Å
S ×8 at 0.9857 0.2435 0.4928; neighbours 3 Cr at 2.45–2.80 Å, 2 Y at 2.68–2.71 Å
Volume 141.8 Å³ per formula unit, formation energy −937 kJ/mol

---

YCr2S4
Space group I4_1/amd (No. 141), 28 atoms in the conventional cell, origin choice 2
Cell: a = 7.430 Å, c = 10.589 Å
Y ×4 at 0.0000 0.2500 0.3750; neighbours 4 S at 2.57 Å
Cr ×8 at 0.0000 0.5000 0.0000; neighbours 6 S at 2.47 Å
S ×16 at 0.5000 0.5313 0.2668; neighbours 3 Cr at 2.47 Å, 1 Y at 2.57 Å
Volume 146.2 Å³ per formula unit, formation energy −820 kJ/mol
Same arrangement of atoms: Cr2VO4, CaTi2S4, NiCr2O4, YTi2S4

---

Y3CrS6
Space group Pnnm (No. 58), 40 atoms in the conventional cell
Cell: a = 13.197 Å, b = 15.834 Å, c = 3.746 Å
Y ×4 at 0.5500 0.2797 0.0000; neighbours 8 S at 2.76–2.90 Å
Y ×4 at 0.7573 0.0983 0.0000; neighbours 9 S at 2.74–3.63 Å
Y ×4 at 0.3191 0.1478 0.0000; neighbours 7 S at 2.69–2.83 Å
Cr ×2 at 0.0000 0.5000 0.0000; neighbours 6 S at 2.41–2.45 Å
Cr ×2 at 0.0000 0.0000 0.0000; neighbours 6 S at 2.33–2.47 Å
S ×4 at 0.1213 0.1073 0.0000; neighbours 1 Cr at 2.33 Å, 4 Y at 2.69–3.63 Å
S ×4 at 0.1884 0.2896 0.0000; neighbours 5 Y at 2.74–2.84 Å
S ×4 at 0.1807 0.5202 0.0000; neighbours 1 Cr at 2.41 Å, 4 Y at 2.75–2.84 Å
S ×4 at 0.5225 0.0980 0.0000; neighbours 2 Cr at 2.45 Å, 3 Y at 2.80–3.10 Å
S ×4 at 0.1035 0.7540 0.0000; neighbours 5 Y at 2.72–2.97 Å
S ×4 at 0.4177 0.4244 0.0000; neighbours 2 Cr at 2.47 Å, 3 Y at 2.85–2.88 Å
Volume 195.7 Å³ per formula unit, formation energy −1996 kJ/mol

---

Yb4CrS7
Space group Cm (No. 8), 24 atoms in the conventional cell
Cell: a = 12.164 Å, b = 3.704 Å, c = 11.274 Å, β = 105.71 °
Yb ×2 at 0.3119 0.0000 0.2118; neighbours 8 S at 2.67–3.20 Å
Yb ×2 at 0.1994 0.5000 0.8095; neighbours 7 S at 2.66–2.91 Å
Yb ×2 at 0.0072 0.0000 0.0055; neighbours 6 S at 2.63–2.65 Å
Yb ×2 at 0.3837 0.5000 0.5701; neighbours 6 S at 2.61–2.70 Å
Cr ×2 at 0.1101 0.0000 0.4223; neighbours 6 S at 2.38–2.50 Å
S ×2 at 0.2475 0.0000 0.6319; neighbours 1 Cr at 2.50 Å, 4 Yb at 2.70–2.90 Å
S ×2 at 0.2196 0.5000 0.3606; neighbours 2 Cr at 2.49 Å, 3 Yb at 2.65–2.92 Å
S ×2 at 0.1686 0.5000 0.0563; neighbours 5 Yb at 2.65–2.91 Å
S ×2 at 0.3465 0.0000 0.9473; neighbours 5 Yb at 2.64–3.12 Å
S ×2 at 0.4733 0.5000 0.2262; neighbours 1 Cr at 2.38 Å, 3 Yb at 2.63–2.67 Å
S ×2 at 0.0373 0.0000 0.7829; neighbours 4 Yb at 2.61–2.66 Å
S ×2 at 0.4951 0.0000 0.4756; neighbours 2 Cr at 2.49 Å, 3 Yb at 2.68–3.20 Å
Volume 244.5 Å³ per formula unit, formation energy −2156 kJ/mol

---

ZnCr2S4
The page goes on here.

Blood for the analysis of the level of glucose is taken from the finger, since the reagent is quite small amount of laboratory material for the study. Very good, if you can carry out this procedure in a state of mental equilibrium - from the excitement and experience, the sugar level usually rises a little.

The blood test for sugar is the norm

[numbers from a calculation, not part of this text]
<<<
Formation energy in eV per formula unit of A2XTl, Fm-3m (computed, ±0.05 eV per atom)

| A \ X | Zn | Cd | Hg |
| --- | --- | --- | --- |
| Pr |  | -1.90 | -2.40 |
| Pm | -1.80 | -1.90 | -2.41 |
| Sm | -1.80 | -1.91 |  |
| Ho | -1.73 |  | -2.32 |
| Tm |  | -1.68 | -2.20 |
| Yb | -1.58 | -1.80 |  |
| Lu | -1.51 | -1.53 | -2.09 |

* * *

Volume per formula unit in Å³ of A2XIr, Fm-3m (±2%)

| A \ X | Mn | Tc | Re |
| --- | --- | --- | --- |
| Ti | 56.1 | 58.5 |  |
| Zr |  | 69.4 | 69.9 |
| Hf | 65.4 | 67.9 | 68.3 |

* * *

Formation energy in kJ/mol of A2XIn, Fm-3m (±5 kJ/mol per atom)

A \ X  Zn    Cd    Hg
La     −177  −190
Nd           −196  −238
Sm     −187  −197  −243
Gd     −184  −193
Lu     −165        −211

* * *

Volume per formula unit in Å³ of A2XTl, Fm-3m (±2%)

A \ X	Zn	Cd	Hg
La	114.7	120.0	
Eu	117.6	122.8	120.2
Gd	101.2	105.9	104.8
Dy		102.8	101.6
Er	95.8		99.8

-----

BaMO3, M = Zr, Nb, Mo, Ru and Cd, space group Pm-3m (No. 221) (calculated, from a machine-learned potential, ±0.03 eV per atom)

- BaZrO3: a 4.183 Å, volume per formula unit 73.2 Å³, M–O distance 2.09 Å, energy of formation -18.41 eV per formula unit
- BaNbO3: a 4.080 Å, volume per formula unit 67.9 Å³, M–O distance 2.04 Å, energy of formation -15.70 eV per formula unit
- BaMoO3: a 4.026 Å, volume per formula unit 65.2 Å³, M–O distance 2.01 Å, energy of formation -13.19 eV per formula unit
- BaRuO3: a 3.989 Å, volume per formula unit 63.5 Å³, M–O distance 1.99 Å, energy of formation -9.76 eV per formula unit
- BaCdO3: a 4.207 Å, volume per formula unit 74.5 Å³, M–O distance 2.10 Å, energy of formation -7.02 eV per formula unit
>>>

It is not difficult to pass blood, but it's more difficult to understand the results of the analysis on your own. And, nevertheless, it is quite possible even for an unprepared person - as a rule, on an extract from the laboratory, your indicators are indicated next to the rates of the norm. It is enough only to compare the numbers to see if everything is all right. Of course, only the doctor can fully take into account all the nuances and form correct conclusions, because the organism is different for all and it is necessary to take into account certain features of the functioning of internal organs, the transferred diseases and operations, as well as other factors. An increased level of glucose indicates diabetes, or disorders of the digestive and endocrine system. But low sugar is a sign of other diseases:

In children, women and men who do not suffer from serious diseases, the glucose level is within the range of 3.9-5.0 mmol / l. Abroad, the standard for measuring this indicator in mg / dL was adopted, in order to translate these figures into the usual ones, we should divide the result by 18.

+++
Relaxed crystal structures (calculated, ±0.7 kcal/mol per atom)

TlSbF6
Space group R-3m (No. 166), 24 atoms in the conventional cell
Cell: a = 7.707 Å, c = 7.724 Å
Tl ×3; neighbours 6 F at 2.94 Å
Sb ×3; neighbours 6 F at 1.88 Å
F ×18; neighbours 1 Sb at 1.88 Å, 1 Tl at 2.94 Å
Volume 132.5 Å³ per formula unit, formation energy -439 kcal/mol

TlSbF4
Space group P2_1/c (No. 14), 24 atoms in the conventional cell
Cell: a = 7.327 Å, b = 6.939 Å, c = 8.332 Å, β = 99.66 °
Tl ×4; neighbours 5 F at 2.63–2.98 Å
Sb ×4; neighbours 4 F at 1.95–2.17 Å
F ×4; neighbours 1 Sb at 2.17 Å, 1 Tl at 2.63 Å
F ×4; neighbours 1 Sb at 2.04 Å, 3 Tl at 2.76–2.98 Å
F ×4; neighbours 1 Sb at 1.96 Å
F ×4; neighbours 1 Sb at 1.95 Å, 1 Tl at 2.93 Å
Volume 104.4 Å³ per formula unit, formation energy -308 kcal/mol

TlSb3F18
Space group P-3 (No. 147), 44 atoms in the conventional cell
Cell: a = 9.324 Å, c = 8.509 Å
Tl ×2; neighbours 9 F at 2.18–2.54 Å
Sb ×6; neighbours 6 F at 1.84–1.97 Å
F ×6; neighbours 1 Sb at 1.97 Å, 1 Tl at 2.18 Å
F ×6; neighbours 1 Sb at 1.84 Å
F ×6; neighbours 1 Sb at 1.84 Å
F ×6; neighbours 1 Sb at 1.90 Å, 1 Tl at 2.54 Å
F ×6; neighbours 1 Sb at 1.84 Å
F ×6; neighbours 1 Sb at 1.96 Å, 1 Tl at 2.20 Å
Volume 320.3 Å³ per formula unit, formation energy -1157 kcal/mol


Relaxed crystal structures (computed, machine-learned potential, ±0.05 eV per atom)

Na2MoH2O3F4
Space group P2_12_12_1 (No. 19), 48 atoms in the conventional cell
Cell: a = 5.352 Å, b = 5.735 Å, c = 18.887 Å
Na ×4 at 0.7586 0.7583 0.3593
Na ×4 at 0.2346 0.8162 0.2522
Mo ×4 at 0.2636 0.2544 0.3656
H ×4 at 0.8528 0.9894 0.4871
H ×4 at 0.0133 0.7697 0.4925
O ×4 at 0.1372 0.2686 0.4475
O ×4 at 0.5363 0.4046 0.3746
O ×4 at 0.8500 0.8242 0.4773
F ×4 at 0.3619 0.2024 0.2576
F ×4 at 0.3960 0.9434 0.3715
F ×4 at 0.9684 0.0718 0.3232
F ×4 at 0.0754 0.5154 0.3254
Volume 144.9 Å³ per formula unit, formation energy -27.33 eV per formula unit

NaGa11O18
Space group P2_1/m (No. 11), 60 atoms in the conventional cell
Cell: a = 8.545 Å, b = 8.949 Å, c = 9.380 Å, β = 116.06 °
Na ×2 at 0.0263 0.2500 0.0711
Ga ×4 at 0.6802 0.9315 0.0537
Ga ×2 at 0.6741 0.2500 0.0468
Ga ×4 at 0.0138 0.4147 0.3611
Ga ×2 at 0.0005 0.7500 0.3619
Ga ×4 at 0.2869 0.9213 0.2580
Ga ×4 at 0.6298 0.4232 0.3496
Ga ×2 at 0.6506 0.7500 0.5378
O ×4 at 0.8647 0.4154 0.4787
O ×2 at 0.1403 0.2500 0.5111
O ×4 at 0.8929 0.9177 0.2323
O ×2 at 0.8850 0.2500 0.2288
O ×4 at 0.5736 0.4175 0.1321
O ×2 at 0.5759 0.7500 0.1147
O ×4 at 0.2069 0.4060 0.3048
O ×2 at 0.5281 0.2500 0.3799
O ×4 at 0.2567 0.9139 0.0507
O ×4 at 0.5265 0.9085 0.3803
O ×2 at 0.1834 0.7500 0.2821
O ×2 at 0.2677 0.2500 0.0360
Volume 322.2 Å³ per formula unit, formation energy -62.94 eV per formula unit

Sm3NbSe3O4
Space group Pnma (No. 62), 44 atoms in the conventional cell
Cell: a = 6.842 Å, b = 7.698 Å, c = 14.742 Å
Sm ×8 at 0.7146 0.0072 0.8464
Sm ×4 at 0.2804 0.7500 0.9174
Nb ×4 at 0.6771 0.7500 0.0675
Se ×4 at 0.9951 0.7500 0.7707
Se ×4 at 0.0496 0.2500 0.7965
Se ×4 at 0.5000 0.5000 0.5000
O ×4 at 0.3583 0.2500 0.0617
O ×8 at 0.3853 0.0279 0.8865
O ×4 at 0.8688 0.7500 0.4320
Volume 194.1 Å³ per formula unit, formation energy -31.41 eV per formula unit

In4Br7
Space group C2/c (No. 15), 88 atoms in the conventional cell
Cell: a = 13.060 Å, b = 7.462 Å, c = 30.819 Å, β = 98.20 °
In ×8 at 0.0728 0.2482 0.9697
In ×8 at 0.7897 0.2452 0.1267
In ×8 at 0.8599 0.2240 0.3171
In ×4 at 0.0000 0.2022 0.7500
In ×4 at 0.2500 0.7500 0.0000
Br ×8 at 0.8416 0.1580 0.2363
+++

If the primary blood test for sugar showed an increase in glucose levels, you should repeat the procedure 3-4 times in the next few days. Additionally, a blood test for sugar with a load can be assigned. Preparation for the analysis of blood for sugar of this type does not differ from the standard, but the procedure itself will be different. The researched person will need to measure the blood sugar level on an empty stomach, then drink a certain amount of aqueous glucose solution and measure the blood sugar level after 1 and after 2 hours. The name of this blood test for sugar depends on the rules of the specific laboratory, but the abbreviation TSG, a test for glucose tolerance, is especially widespread. Good values ​​of TSH are not higher than 5 mmol / l. In the state of prediabetes, these figures will rise to a level of 7.8-11.0 mmol / l.

The glucometer allows you to measure the blood sugar level yourself . It can be used both for the analysis of blood on an empty stomach, and for measurements of indicators in an hour and two after a meal. This device is very important for all diabetics, but it should be understood that in its work, certain errors are possible. Especially if you store the meter and strips for it in the open state.